Cliff shares the connection between Hartman and Maslow and shares excerpts of a Maslow speech, a copy of which was in Hartman's Archives. He encourages us to continue these inter-disciplinary explorations about what it means to be human and to live lives of vitality, energy, and as Hartman would have said, in pursuit of “the good.“
During the summer of 2018, Jen Rowley, Polina Lyubavina and I spent eight days immersed in the Hartman Archives stored at the special collections of the University of Tennessee Library. That archival research continues to bear fruit—sometimes in unexpected ways. The Institute’s publication of the Five Lectures on Formal Axiology in the spring of 2019 and the recent publication of A Revolution against War are the first seeds to have sprouted from that research.
One consequence of this trip is my own growing awareness of—and appreciation for—the inter-disciplinary scope of Hartman’s thought. He was knowledgeable about, and wrote and spoke about, topics ranging from philosophy to psychology, to religion and spirituality, to linguistics, to economics, to mathematics and computer science, to international relations, to business leadership. Hartman was a true polymath.
Hartman’s inter-disciplinary thought is impressive and, in my experience, all too rare today in academia, where disciplinary boundaries are often strong and impenetrable. Perhaps things were different in the ‘60s; perhaps Hartman was a rarity among scholars even then.
One aspect of Hartman’s inter-disciplinary outreach was of particular interest to us on that archival research trip. We were hoping to find meaningful documentation of what I had supposed were close collaborations between Robert Hartman and Abraham Maslow. Here’s the backstory:
I had known that Hartman and Maslow were friends and colleagues; I had known that Maslow visited Hartman on several occasions at his home in Cuernavaca. I also knew that Maslow had written in a footnote in his book, The Farther Reaches of Human Nature, that he credited his concept of “being cognition” to Hartman. We were digging for something richer than a footnote… some additional, thoughtful, perhaps pithy, written exchanges of ideas between Hartman and Maslow, but have not yet found any. Mostly, we found only correspondence about travel schedules and holiday best wishes, and so forth.
However, it appears that Maslow had given Hartman copies of several of his speeches, or addresses, which remain in the Hartman archives. One of those scripted speeches spoke deeply to me; perhaps, it is not well known to other readers of this blog. I’d like to tell you about it.
We made a digital copy of a mimeographed copy of a document by Maslow, entitled, “A Philosophy of Psychology.” It is sub-headed, “Lecture to lay audience, Cooper Vernon, New York City, March 7, 1956.”
Maslow begins the lecture by saying how important psychology is and how fortunate he feels he is to be able to be a psychologist. He writes: “I think being a psychologist is the most fascinating life there is.”
He continues, “We need psychology, and we need it more than anything else I can think of…more than physical health, more than new drugs, we need an improved human nature.”
That would make me feel pretty good about myself, too, if only I were a psychologist. But I am not.
Fortunately, Maslow next throws a lifeline to outsiders like me. He writes:
Another point in this credo, a very important one…. By psychologists I mean all sorts of people, not just professors of psychology. I mean to include all the people who are interested in developing a truer, a clearer, a more empirical conception of human nature, and only such people. That excludes many professors of psychology and many psychiatrists. I would include some sociologists, anthropologists, educators, philosophers, artists, publicists, linguists, businessmen—anybody who is pointed in this direction; practically anybody who has taken upon his own shoulders this task that I consider so great and so important a task.
I began to feel included. Maslow makes a number of pointed remarks about the sometimes mis-guided nature of the profession of psychology, then gets to this remark:
Psychology should turn more frequently to the study of philosophy, of science, of esthetics, but especially of ethics and values. I’m sorry that psychology has officially cut itself off from philosophy because this means no more than giving up good philosophies for bad ones. Every man living has a philosophy, an uncriticized, uncorrectable, unimprovable, unconscious one. If you want to improve it, and make it more realistic, more useful, and more fruitful, you have to be conscious of it, and work with it, criticize it, improve it. This most people (including most psychologist) don’t do.
That observation surely would have resonated with Hartman. It surely resonates with me. Maslow then proceeds to call out philosophers for their own similar shortcomings.
He elaborates on this theme for what must have been another fifteen minutes. I won’t try to share it all here, but will end with the following remark by Maslow:
<<<
# Relaxed crystal structure (computed, ±3 kJ/mol per atom)

MgZnBi2TiO6
Space group P1 (No. 1), 11 atoms in the conventional cell
Cell: a = 3.344 Å, b = 5.092 Å, c = 10.424 Å, α = 98.82 °, β = 97.31 °, γ = 90.02 °
Mg ×1; neighbours 5 O at 1.98–2.15 Å
Ti ×1; neighbours 5 O at 1.77–2.11 Å
Zn ×1; neighbours 4 O at 1.90–2.10 Å
Bi ×1; neighbours 2 O at 2.22–2.73 Å
Bi ×1; neighbours 6 O at 2.12–2.66 Å
O ×1; neighbours 2 Mg at 2.11 Å, 1 Ti at 2.11 Å, 1 Bi at 2.22 Å
O ×1; neighbours 1 Zn at 1.90 Å, 2 Bi at 2.22 Å
O ×1; neighbours 2 Ti at 1.88 Å, 1 Mg at 1.98 Å, 1 Bi at 2.66 Å
O ×1; neighbours 2 Zn at 1.95 Å, 2 Bi at 2.12–2.73 Å
O ×1; neighbours 1 Ti at 1.92 Å, 1 Zn at 2.10 Å, 2 Bi at 2.44 Å
O ×1; neighbours 1 Ti at 1.77 Å, 2 Mg at 2.15 Å
Volume 173.9 Å³ per formula unit, formation energy -2070 kJ/mol
>>>
The text goes on here.
The trouble with many psychologists is that they are content to work with but a portion of the human being, indeed, even to make a virtue and a desirable thing out of it. They forget that ultimately their task is to give us a unified, empirically based conception of the whole human being, of human nature in general, i.e., a philosophy of human nature.
Hartman sought the same end. Shouldn’t we all?
Good news is that the forthcoming third session of the 2020 virtual Hartman conference, coming up on November 10th, is just this sort of inter-disciplinary dialogue that Hartman and Maslow would have hoped for. Among the presenters will be a philosopher, a theologian, an educator, a consultant, a writer, and an HR executive.
I’m looking forward to it and hope you are, too. Let’s continue these inter-disciplinary explorations about what it means to be human and to live lives of vitality, energy, and as Hartman would have said, in pursuit of “the good.“
Cliff Hurst